____________
Crystal structures (computed, machine-learned potential, ±1.2 kcal/mol per atom)

ReN2
Space group Cmmm (No. 65), 12 atoms in the conventional cell
Cell: a = 5.661 Å, b = 7.685 Å, c = 2.806 Å
Re ×4 at 0.2500 0.2500 0.0000; neighbours 6 N at 2.05–2.07 Å, 4 Re at 2.81–2.83 Å
N ×4 at 0.0000 0.8112 0.5000; neighbours 4 Re at 2.05 Å
N ×4 at 0.3861 0.0000 0.0000; neighbours 1 N at 1.29 Å, 2 Re at 2.07 Å
Volume 30.5 Å³ per formula unit, formation energy 32 kcal/mol

CaNi2Ga3
Space group Cmcm (No. 63), 24 atoms in the conventional cell
Cell: a = 9.687 Å, b = 7.835 Å, c = 5.128 Å
Ca ×4 at 0.5000 0.1568 0.2500; neighbours 11 Ga at 3.08–3.48 Å, 8 Ni at 3.31–3.61 Å, 2 Ca at 3.55 Å
Ga ×8 at 0.6877 0.2218 0.7500; neighbours 4 Ni at 2.37–2.54 Å, 3 Ga at 2.55–2.87 Å, 4 Ca at 3.17–3.48 Å
Ga ×4 at 0.5000 0.4504 0.7500; neighbours 4 Ni at 2.45 Å, 4 Ga at 2.55–2.68 Å, 3 Ca at 3.08–3.44 Å
Ni ×8 at 0.7887 0.0000 0.0000; neighbours 6 Ga at 2.37–2.54 Å, 2 Ni at 2.56 Å, 4 Ca at 3.31–3.61 Å
Volume 97.3 Å³ per formula unit, formation energy -70 kcal/mol

Dy3NSe3
Space group Pnma (No. 62), 28 atoms in the conventional cell
Cell: a = 12.394 Å, b = 3.918 Å, c = 13.002 Å
Dy ×4 at 0.2941 0.7500 0.6418; neighbours 1 N at 2.25 Å, 6 Se at 2.81–3.17 Å
Dy ×4 at 0.4572 0.7500 0.3501; neighbours 2 N at 2.30 Å, 5 Se at 2.86–3.31 Å
Dy ×4 at 0.9353 0.7500 0.6322; neighbours 1 N at 2.16 Å, 5 Se at 2.84–3.05 Å
Se ×4 at 0.9023 0.7500 0.3995; neighbours 6 Dy at 2.84–3.31 Å
Se ×4 at 0.8698 0.2500 0.9954; neighbours 5 Dy at 2.81–3.01 Å
Se ×4 at 0.7755 0.2500 0.6883; neighbours 5 Dy at 2.88–2.96 Å
N ×4 at 0.9634 0.7500 0.7963; neighbours 4 Dy at 2.16–2.30 Å
Volume 157.8 Å³ per formula unit, formation energy -338 kcal/mol

ErMoB3
Space group P2_1/m (No. 11), 10 atoms in the conventional cell
Cell: a = 5.382 Å, b = 3.134 Å, c = 6.768 Å, β = 101.46 °
Er ×2 at 0.1774 0.2500 0.2092; neighbours 10 B at 2.60–3.19 Å, 6 Mo at 3.13–3.51 Å, 4 Er at 3.13–3.46 Å
B ×2 at 0.4159 0.7500 0.9764; neighbours 2 B at 1.81 Å, 3 Mo at 2.27–2.32 Å, 4 Er at 2.72–3.19 Å
B ×2 at 0.4122 0.7500 0.4948; neighbours 3 B at 1.77–1.82 Å, 3 Mo at 2.30–2.34 Å, 3 Er at 2.61–2.67 Å
B ×2 at 0.0836 0.7500 0.4920; neighbours 3 B at 1.77–1.82 Å, 3 Mo at 2.31–2.37 Å, 3 Er at 2.60–2.68 Å
Mo ×2 at 0.3089 0.2500 0.7217; neighbours 9 B at 2.27–2.37 Å, 6 Er at 3.13–3.51 Å, 2 Mo at 3.13 Å
Volume 55.9 Å³ per formula unit, formation energy -77 kcal/mol

Gd3Zn5Ge
Space group P-62m (No. 189), 9 atoms in the conventional cell
Cell: a = 7.211 Å, c = 4.051 Å
Gd ×3 at 0.5906 0.0000 0.5000; neighbours 1 Ge at 2.95 Å, 10 Zn at 2.98–3.28 Å, 6 Gd at 3.78–4.05 Å
Zn ×3 at 0.2495 0.0000 0.0000; neighbours 2 Ge at 2.71 Å, 2 Zn at 2.76 Å, 6 Gd at 3.19–3.28 Å
Zn ×2 at 0.3333 0.6667 0.0000; neighbours 3 Zn at 2.76 Å, 6 Gd at 2.98 Å
Ge ×1 at 0.0000 0.0000 0.5000; neighbours 6 Zn at 2.71 Å, 3 Gd at 2.95 Å
Volume 182.4 Å³ per formula unit, formation energy -88 kcal/mol

Na6CaSn3Si2P4O24
Space group P1 (No. 1), 120 atoms in the conventional cell
Cell: a = 8.908 Å, b = 8.922 Å, c = 21.911 Å, α = 89.93 °, β = 89.43 °, γ = 60.08 °
Na: neighbours 6 to 8 O at 2.25–3.01 Å
Ca: neighbours 6 to 7 O at 2.15–3.08 Å
Si: neighbours 4 O at 1.57–1.66 Å
Sn: neighbours 6 O at 1.95–2.16 Å
P: neighbours 4 O at 1.48–1.58 Å
O: neighbours 0 to 1 P at 1.48–1.58 Å, 0 to 1 Ca at 2.15–3.08 Å, 0 to 3 Na at 2.25–3.01 Å, 0 to 1 Sn at 1.95–2.16 Å, 0 to 1 Si at 1.57–1.66 Å
Volume 503.1 Å³ per formula unit, formation energy -2350 kcal/mol

Mg2Si3
____________

Copy the lines further up from the one with "2.25–3.01 Å," on.

O: neighbours 0 to 1 P at 1.48–1.58 Å, 0 to 1 Ca at 2.15–3.08 Å, 0 to 3 Na at 2.25–3.01 Å, 0 to 1 Sn at 1.95–2.16 Å, 0 to 1 Si at 1.57–1.66 Å
Volume 503.1 Å³ per formula unit, formation energy -2350 kcal/mol

Mg2Si3